Advisory Board, Credits & Disclaimer
Pasted in at this point: simulation data
+++
Nb9PO25 polymorphs (computed, from a machine-learned potential, ±5 kcal/mol)

A) C2, 463.3 Å³ per formula unit, energy above the lowest 0.0 kcal/mol
   Nb: 6 O at 1.76–2.27 Å
   P: 4 O at 1.53 Å
   O: 1 to 3 Nb at 1.76–2.27 Å, 0 to 1 P at 1.53 Å

B) P4/n, 463.1 Å³ per formula unit, energy above the lowest 0.2 kcal/mol
   Nb: 6 O at 1.76–2.26 Å
   P: 4 O at 1.53 Å
   O: 1 to 3 Nb at 1.76–2.26 Å, 0 to 1 P at 1.53 Å


Nb2P polymorphs (±7 meV/atom)

1) Cm, 49.6 Å³ per formula unit, energy above the lowest 239 meV/atom; a = 28.595 Å, b = 3.393 Å, c = 18.409 Å, β = 90.8 °
   Nb: 2 to 6 P at 2.43–3.10 Å, 8 to 13 Nb at 2.52–3.85 Å
   P: 6 to 9 Nb at 2.43–3.10 Å
2) Pmma, 47.2 Å³ per formula unit, energy above the lowest 0 meV/atom; a = 17.931 Å, b = 3.428 Å, c = 13.818 Å
   Nb: 2 to 5 P at 2.45–2.96 Å, 10 to 13 Nb at 2.82–3.82 Å
   P: 7 to 9 Nb at 2.45–2.96 Å

-----

Relaxed crystal structures (calculated, ±1.2 kcal/mol per atom)

### DyAg2Al
Space group Fm-3m (No. 225), 16 atoms in the conventional cell
Cell: a = 6.763 Å
Dy ×4 at 0.0000 0.0000 0.5000
Al ×4 at 0.5000 0.0000 0.5000
Ag ×8 at 0.2500 0.7500 0.2500
Volume 77.3 Å³ per formula unit, formation energy -29 kcal/mol

### Li2CrTi3O8
Space group R-3m (No. 166), 42 atoms in the conventional cell
Cell: a = 5.891 Å, c = 14.364 Å
Li ×6 at 0.3333 0.6667 0.5425
Ti ×9 at 0.0000 0.5000 0.0000
Cr ×3 at 0.3333 0.6667 0.1667
O ×6 at 0.3333 0.6667 0.9282
O ×18 at 0.1828 0.8172 0.0784
Volume 143.9 Å³ per formula unit, formation energy -946 kcal/mol

### Na6Ti2Sn2Si5SO24
Space group P1 (No. 1), 120 atoms in the conventional cell
Cell: a = 8.853 Å, b = 8.854 Å, c = 21.754 Å, α = 89.78 °, β = 89.92 °, γ = 60.04 °
Na: neighbours 6 to 8 O at 2.26–3.00 Å
Ti: neighbours 6 O at 1.79–2.35 Å
Si: neighbours 4 O at 1.60–1.65 Å
Sn: neighbours 6 O at 1.95–2.30 Å
S: neighbours 4 O at 1.44–1.49 Å
O: neighbours 0 to 1 Si at 1.60–1.65 Å, 0 to 1 Sn at 1.95–2.30 Å, 0 to 3 Na at 2.26–3.00 Å, 0 to 1 Ti at 1.79–2.35 Å, 0 to 1 S at 1.44–1.49 Å
Volume 492.4 Å³ per formula unit, formation energy -2424 kcal/mol

* * *

Relaxed crystal structure (±5 kJ/mol per atom)

### C2H12N10O8S
Space group Fdd2 (No. 43), 264 atoms in the conventional cell
Cell: a = 11.023 Å, b = 30.115 Å, c = 6.711 Å
H ×16 at 0.8845 0.7349 0.6989
H ×16 at 0.8618 0.7304 0.9509
H ×16 at 0.8965 0.6607 0.9638
H ×16 at 0.9437 0.5932 0.8165
H ×16 at 0.0303 0.5918 0.5983
H ×16 at 0.0055 0.7330 0.8577
C ×16 at 0.9822 0.6532 0.6930
S ×8 at 0.2500 0.7500 0.8055
N ×16 at 0.9166 0.7218 0.8311
N ×16 at 0.9130 0.6749 0.8285
N ×16 at 0.0274 0.6807 0.5532
N ×16 at 0.9881 0.6098 0.7059
N ×16 at 0.6035 0.6640 0.9205
O ×16 at 0.6507 0.6266 0.9360
O ×16 at 0.1493 0.7357 0.9359
O ×16 at 0.2103 0.7871 0.6769
O ×16 at 0.6288 0.6887 0.7789
Volume 278.5 Å³ per formula unit, formation energy -1122 kJ/mol
+++
(end of the data)
Copyright 2009, Humboldt Earthquake Education Center at Cal Poly Humboldt. Reproduction by permission only.
Disclaimer This document is intended to promote earthquake and tsunami readiness. It is based on the best currently available scientific, engineering, and sociological research; following its suggestions, however, does not guarantee the safety of an individual or of a structure. The writers, contributors, and sponsors of this handbook assume no liability for death, injuries, property damage, or other effect of an earthquake or tsunami.
Prepared by the Humboldt Earthquake Education Center and the Redwood Coast Tsunami Work Group (RCTWG), in cooperation with the California Earthquake Authority (CEA), California Emergency Management Agency (Cal EMA), Federal Emergency Management Agency (FEMA), California Geological Survey (CGS), Department of Interior United States Geological Survey (USGS), National Oceanographic and Atmospheric Administration (NOAA) National Weather Service, with contributions from many members of the Redwood Coast Tsunami Work Group. The Redwood Coast Tsunami Work Group is a member of the Earthquake Country Alliance, a statewide “alliance of alliances” linking the public information efforts of organizations and individuals that provide earthquake information and services in California.
Writers Lori Dengler, Mark Hemphill-Haley, Vernon Felton, Allison Monro (Cal Poly Humboldt), and Judy Warren (American Red Cross)
Production Humboldt Marketing & Communications
Design Kristen Stegeman-Gould
Web design Matt Hodgson & Jen Rees
Photography Kellie Jo Brown and Jarad Petroske
Contributors Yvonne Everett, Greg Crawford Cal Poly Humboldt; Troy Nicolini NOAA NWS; Vicki Ozaki Redwood National and State Parks; Linda Nellist, Judy Warren American Red Cross; Jim Goltz, Greg Renick Cal EMA; Johanna Fenton FEMA; Rick Wilson, Jim Falls CGS; Ivan Wong, Keith Knudsen URS Corporation; Eddie Bernard NOAA PMEL; Jay Love Degenkolb; Mary Lou Zoback Risk Management Solutions; Stuart Nishenko PG&E; Mark Benthien Southern California Earthquake Center; Carol Prentice, Brian Atwater USGS; Richard McCarthy, Robert Anderson California Seismic Safety Commission; Alan Winogradov Del Norte County; Labecca Nessier Yurok Tribe; Shirley Laos Trinidad Rancheria; Dan Larkin Humboldt County Sheriff’s Office OES; Kathy Moley Pacific Watershed Associates; Walter Dudley University of Hawaii at Hilo; Chris Nance, Rolf Erikson California Earthquake Authority.
Special thanks to the Southern California Earthquake Center and members of the 1906 Earthquake Centennial Alliance for the Seven Steps to Earthquake Safety and additional materials adapted from the Putting Down Roots in Earthquake Country series.
Illustrators and Photographers Kellie Brown (cover,p. 2, 3, 4-5, 21, 22, 23, 25, 28, 31), Edna Garrett courtesy Peter Palmquist collection (p.8, 11); Kevin Bayless (p. 8); Tom Lisle (p. 10); Clark Museum (p. 10); Karl Steinbrugge1 (p. 10); Stephen Mahin1 (p. 11); Ross Boulanger (p. 11); Smith Collection Pacific Tsunami Museum (p. 12); Jose Borrero (p. 12); Reuters (p.12); Photoduck (p.12); Jarad Petroske (p. 15), Victor Kaistrenko (p. 16); Guy Gelfenbaum (p. 17); Cal EMA (p. 25); San Leandro EQ Retrofit Program (p. 24); Todd Connor (p. 20, 21, 27); USGS (p. 6, 7, 9, 13, 17); RCTWG2 (p. 15); Lori Dengler (p. 16); NOAA PMEL (p. 17); Josh Jackson (p. 17); Zeke Smith (p. 18-19); Ann Elliot Cutting (p. 26); American Red Cross (p. 29)
1 Courtesy of the National Information Service for Earthquake Engineering, EERC, University of California, Berkeley
2 Evacuation map based on relative hazard maps by Jay Patton and Lori Dengler
Dedication To the memory of Rolf Erickson, whose tireless work promoting earthquake preparedness has made our generation of Californians safer.